+++
**Bonds broken and formed (calculated, isolated molecules, 298.15 K, bond dissociation enthalpies in kcal/mol, ±0.5 kcal/mol)**

CN=C(C)COC + chloromethane (CCl) → methane (C) + CN=C(C)COCCl: ΔH -8.0 kcal/mol
  broken: H-C in CN=C(C)COC 96.7, C-Cl in chloromethane (CCl) 83.6
  formed: H-C in methane (C) 104.7, C-Cl in CN=C(C)COCCl 83.6


Bond dissociation enthalpies (calculated, isolated molecules, 298.15 K, some bonds left out, from a machine-learned potential, ±1.9 kJ/mol):

CS(=O)(=O)OCC1CC1:

bond,radicals formed,bond dissociation enthalpy (kJ/mol)
C-S,[CH3] + O=[S](=O)OCC1CC1,324
O-S,C[S](=O)=O + [O]CC1CC1,341
C-O,CS([O])(=O)=O + [CH2]C1CC1,360
C-C,[CH2]OS(C)(=O)=O + [CH]1CC1,419
C-H,[CH2]S(=O)(=O)OCC1CC1 + [H],439
C-H,CS(=O)(=O)O[CH]C1CC1 + [H],411
C-H,CS(=O)(=O)OC[C]1CC1 + [H],452
C-H,CS(=O)(=O)OCC1[CH]C1 + [H],456

CS(=O)(=O)OCCC#N:

bond,radicals formed,bond dissociation enthalpy (kJ/mol)
C-S,[CH3] + N#CCCO[S](=O)=O,332
O-S,C[S](=O)=O + N#CCC[O],337
C-O,CS([O])(=O)=O + [CH2]CC#N,366
C-C,[CH2]OS(C)(=O)=O + [CH2]C#N,345
C-C,[CH2]COS(C)(=O)=O + [C]#N,503
C-H,[CH2]S(=O)(=O)OCCC#N + [H],441
C-H,CS(=O)(=O)O[CH]CC#N + [H],414
C-H,CS(=O)(=O)OC[CH]C#N + [H],396

CS(=O)(=O)OCCCO:

bond,radicals formed,bond dissociation enthalpy (kJ/mol)
C-S,[CH3] + O=[S](=O)OCCCO,331
O-S,C[S](=O)=O + [O]CCCO,350
C-O,CS([O])(=O)=O + [CH2]CCO,383
C-C,[CH2]OS(C)(=O)=O + [CH2]CO,393
C-C,[CH2]COS(C)(=O)=O + [CH2]O,380
C-O,[CH2]CCOS(C)(=O)=O + [OH],407
C-H,[CH2]S(=O)(=O)OCCCO + [H],437
C-H,CS(=O)(=O)O[CH]CCO + [H],419
C-H,CS(=O)(=O)OC[CH]CO + [H],421
C-H,CS(=O)(=O)OCC[CH]O + [H],402
O-H,CS(=O)(=O)OCCC[O] + [H],448

CS(=O)(=O)OCF:

bond,radicals formed,bond dissociation enthalpy (kJ/mol)
C-S,[CH3] + O=[S](=O)OCF,336
O-S,C[S](=O)=O + [O]CF,322
C-O,CS([O])(=O)=O + [CH2]F,391
C-F,[CH2]OS(C)(=O)=O + [F],489
C-H,[CH2]S(=O)(=O)OCF + [H],440
C-H,CS(=O)(=O)O[CH]F + [H],430

CS(=O)(=O)OCS:

bond,radicals formed,bond dissociation enthalpy (kJ/mol)
C-S,[CH3] + O=[S](=O)OCS,324
O-S,C[S](=O)=O + [O]CS,327
C-O,CS([O])(=O)=O + [CH2]S,332
C-S,[CH2]OS(C)(=O)=O + [SH],306
C-H,[CH2]S(=O)(=O)OCS + [H],441
C-H,CS(=O)(=O)O[CH]S + [H],402
S-H,CS(=O)(=O)OC[S] + [H],364

CS(=O)(=O)OC[SiH3]:

bond,radicals formed,bond dissociation enthalpy (kJ/mol)
C-S,[CH3] + O=[S](=O)OC[SiH3],328
O-S,C[S](=O)=O + [O]C[SiH3],310
C-O,CS([O])(=O)=O + [CH2][SiH3],339
C-Si,[CH2]OS(C)(=O)=O + [SiH3],346
C-H,[CH2]S(=O)(=O)OC[SiH3] + [H],441
C-H,CS(=O)(=O)O[CH][SiH3] + [H],399
Si-H,CS(=O)(=O)OC[SiH2] + [H],388

C#CCCO[N+](=O)[O-]:

bond,radicals formed,bond dissociation enthalpy (kJ/mol)
C-C,[C]#C + [CH2]CO[N+](=O)[O-],523
C-C,C#C[CH2] + [CH2]O[N+](=O)[O-],328
C-O,C#CC[CH2] + [O][N+](=O)[O-],348
C-H,[C]#CCCO[N+](=O)[O-] + [H],559
C-H,C#C[CH]CO[N+](=O)[O-] + [H],377
N-O,C#CCC[O] + O=[N+][O-],170

C#CCO[N+](=O)[O-]:

bond,radicals formed,bond dissociation enthalpy (kJ/mol)
C-C,[C]#C + [CH2]O[N+](=O)[O-],506
C-O,C#C[CH2] + [O][N+](=O)[O-],282
C-H,[C]#CCO[N+](=O)[O-] + [H],561
C-H,C#C[CH]O[N+](=O)[O-] + [H],372
N-O,C#CC[O] + O=[N+][O-],170


Geometry (calculated, isolated molecules, Å, at the energy minimum)

**CC#C[C@@H]1CC[C@H](c2ccc(N)cc2)C1=O, C14H15NO**

31
CC#C[C@@H]1CC[C@H](c2ccc(N)cc2)C1=O
H -1.07 3.54 3.68
C -1.26 3.05 2.73
H -1.91 1.16 -4.63
H 1.13 -2.42 0.23
O -1.39 -2.00 1.32
C -0.96 0.75 -2.27
C 0.22 -0.81 2.72
C 1.74 -0.82 2.50
H 2.25 -0.09 3.12
C -0.31 -1.47 1.44
N -1.09 0.58 -4.68
H 0.30 -1.65 -4.29
C -0.31 0.55 2.77
H 2.86 -0.78 0.61
C 0.25 -0.90 -0.97
C -0.68 0.07 -3.45
H 2.12 -1.81 2.73
+++

Copy the lines further up from the one with "C-H,[CH2]S(=O)(=O)OCS" on.

C-H,[CH2]S(=O)(=O)OCS + [H],441
C-H,CS(=O)(=O)O[CH]S + [H],402
S-H,CS(=O)(=O)OC[S] + [H],364

CS(=O)(=O)OC[SiH3]:

bond,radicals formed,bond dissociation enthalpy (kJ/mol)
C-S,[CH3] + O=[S](=O)OC[SiH3],328
O-S,C[S](=O)=O + [O]C[SiH3],310
C-O,CS([O])(=O)=O + [CH2][SiH3],339
C-Si,[CH2]OS(C)(=O)=O + [SiH3],346
C-H,[CH2]S(=O)(=O)OC[SiH3] + [H],441
C-H,CS(=O)(=O)O[CH][SiH3] + [H],399
Si-H,CS(=O)(=O)OC[SiH2] + [H],388

C#CCCO[N+](=O)[O-]:

bond,radicals formed,bond dissociation enthalpy (kJ/mol)
C-C,[C]#C + [CH2]CO[N+](=O)[O-],523
C-C,C#C[CH2] + [CH2]O[N+](=O)[O-],328
C-O,C#CC[CH2] + [O][N+](=O)[O-],348
C-H,[C]#CCCO[N+](=O)[O-] + [H],559
C-H,C#C[CH]CO[N+](=O)[O-] + [H],377
N-O,C#CCC[O] + O=[N+][O-],170

C#CCO[N+](=O)[O-]:

bond,radicals formed,bond dissociation enthalpy (kJ/mol)
C-C,[C]#C + [CH2]O[N+](=O)[O-],506
C-O,C#C[CH2] + [O][N+](=O)[O-],282
C-H,[C]#CCO[N+](=O)[O-] + [H],561
C-H,C#C[CH]O[N+](=O)[O-] + [H],372
N-O,C#CC[O] + O=[N+][O-],170


Geometry (calculated, isolated molecules, Å, at the energy minimum)

**CC#C[C@@H]1CC[C@H](c2ccc(N)cc2)C1=O, C14H15NO**

31
CC#C[C@@H]1CC[C@H](c2ccc(N)cc2)C1=O
H -1.07 3.54 3.68
C -1.26 3.05 2.73
H -1.91 1.16 -4.63
H 1.13 -2.42 0.23
O -1.39 -2.00 1.32
C -0.96 0.75 -2.27
C 0.22 -0.81 2.72
C 1.74 -0.82 2.50
H 2.25 -0.09 3.12
C -0.31 -1.47 1.44
N -1.09 0.58 -4.68
H 0.30 -1.65 -4.29
C -0.31 0.55 2.77
H 2.86 -0.78 0.61
C 0.25 -0.90 -0.97
C -0.68 0.07 -3.45
H 2.12 -1.81 2.73


Then what was objectionable?

as I specifically stated, I find it objectionable for the government to order me to consider an abnormal relationship the equivalent of a normal relationship......

seriously now....what I said was neither complicated or vague......did you truly have trouble understanding it?....
the government doesn't ask you to consider anything... it doesn't ask you to consider blacks equal to whites.... just treat them equally in your public dealings with them.

When I was a child, I used to say, at dinner time, "but I don't LIKE broccoli.".. My father would reply, "you don't have to like it, just eat it."
as I specifically stated, I find it objectionable for the government to order me to consider an abnormal relationship the equivalent of a normal relationship......

seriously now....what I said was neither complicated or vague......did you truly have trouble understanding it?....

If there was no sexual activity or displays of affection, how did it bother you and what did you have to accept? The fact that gays exist?
If there was no sexual activity or displays of affection, how did it bother you and what did you have to accept? The fact that gays exist?

Pretty much. The fact that people are born with an innate same sense attraction falsifies some conservative religious dogma, so instead of accepting reality they want to deny people equal rights under the law.
Except in this case it would be like you saying you didn't like broccoli because someone else had it on their plate.

Or much worse, that you had the right to stop blacks from riding in the front of the bus because you found it objectionable. The principle here is equal protection under the law.

I am not trying to be difficult. Of all the people on these forums who oppose gay marriage, I respect you most of all.

But I am having trouble seeing what would change with gay marriage that is objectionable. It seems that the situation you dislike already exists, and marriages would not effect that.
men sleeping with men. does a wedding ring really change how you deal with that horrible reality?

I am not saying they should not be able to conduct their chosen immorality. I am not saying they can't form their chosen relationship. They just don't get to change the definition of marriage. It is like deciding one day that we will start calling grass trees
why can't they? Is there some law against changing the definitions of things?

Remember.... in many states south of the mason-dixon line, marriage used to be defined as a union of a man and a woman of the same race. We changed that. Why not change it again? Because YOU don't want to? I believe within a decade it will be moot... enough states will have gay marriage on the books that SCOTUS will step in and make it national. Can't you all see you are fighting a losing battle here?